Copy the lines further on from the one with "0.6315 0.5038" on.

/*
Relaxed crystal structures (computed, ±0.05 eV/atom)

### LiNb2Te4Cl10O
Space group P1 (No. 1), 18 atoms in the conventional cell
Cell: a = 6.214 Å, b = 8.849 Å, c = 9.106 Å, α = 78.41 °, β = 82.46 °, γ = 72.60 °
Li ×1 at 0.2972 0.0271 0.4402
Nb ×1 at 0.5094 0.6431 0.6376
Nb ×1 at 0.4890 0.3754 0.3656
Te ×1 at 0.1913 0.8903 0.1536
Te ×1 at 0.0883 0.1863 0.9807
Te ×1 at 0.8874 0.8101 0.0163
Te ×1 at 0.8060 0.0995 0.8293
Cl ×1 at 0.4381 0.1753 0.2162
Cl ×1 at 0.3464 0.4921 0.8312
Cl ×1 at 0.8531 0.2011 0.4091
Cl ×1 at 0.1181 0.5255 0.3075
Cl ×1 at 0.6315 0.5038 0.1430
Cl ×1 at 0.3433 0.2097 0.5772
Cl ×1 at 0.8713 0.4828 0.6888
Cl ×1 at 0.6501 0.8090 0.4299
Cl ×1 at 0.1402 0.8087 0.5742
Cl ×1 at 0.5219 0.8236 0.7941
O ×1 at 0.5024 0.5081 0.4913
Volume 466.7 Å³ per formula unit, formation energy -1.224 eV/atom

### ZrMo2
Space group Fmmm (No. 69), 12 atoms in the conventional cell
Cell: a = 3.213 Å, b = 4.744 Å, c = 13.625 Å
Zr ×4 at 0.5000 0.0000 0.5000
Mo ×8 at 0.0000 0.0000 0.3253
Volume 51.9 Å³ per formula unit, formation energy 0.088 eV/atom


Crystal structures (calculated, ±0.05 eV per atom)

### Ce3Sn
Space group R-3m (No. 166), 12 atoms in the conventional cell
Cell: a = 3.533 Å, c = 33.169 Å
Ce ×6 at 0.0000 0.0000 0.7538; neighbours 3 Sn at 3.33 Å, 12 Ce at 3.53–5.00 Å
Ce ×3 at 0.3333 0.6667 0.6667; neighbours 18 Ce at 3.53–5.00 Å
Sn ×3 at 0.6667 0.3333 0.8333; neighbours 6 Ce at 3.33 Å
Volume 119.6 Å³ per formula unit, formation energy -1.07 eV per formula unit

---

### Ce2Sn3
Space group P-1 (No. 2), 20 atoms in the conventional cell
Cell: a = 6.406 Å, b = 8.466 Å, c = 11.134 Å, α = 107.04 °, β = 96.94 °, γ = 99.93 °
Ce ×2 at 0.3298 0.0334 0.7452; neighbours 9 Sn at 3.22–3.79 Å, 8 Ce at 3.95–4.85 Å
Ce ×2 at 0.9560 0.2505 0.0530; neighbours 10 Sn at 3.22–3.74 Å, 9 Ce at 4.10–4.80 Å
Ce ×2 at 0.5611 0.4284 0.3367; neighbours 9 Sn at 3.20–3.56 Å, 8 Ce at 3.71–4.85 Å
Ce ×2 at 0.1316 0.7537 0.3825; neighbours 8 Sn at 3.13–3.58 Å, 9 Ce at 3.96–4.92 Å
Sn ×2 at 0.0501 0.3520 0.3794; neighbours 3 Sn at 3.01–3.31 Å, 7 Ce at 3.31–3.56 Å
Sn ×2 at 0.3487 0.1682 0.4991; neighbours 2 Sn at 2.93–3.08 Å, 7 Ce at 3.27–3.79 Å
Sn ×2 at 0.4365 0.1665 0.0524; neighbours 2 Sn at 2.98–3.01 Å, 6 Ce at 3.20–3.74 Å
Sn ×2 at 0.3272 0.5973 0.1376; neighbours 2 Sn at 2.90–2.92 Å, 5 Ce at 3.17–3.32 Å
Sn ×2 at 0.2217 0.4068 0.8648; neighbours 2 Sn at 2.90–2.92 Å, 5 Ce at 3.13–3.29 Å
Sn ×2 at 0.1780 0.0395 0.2240; neighbours 3 Sn at 2.93–3.01 Å, 6 Ce at 3.24–3.53 Å
Volume 139.8 Å³ per formula unit, formation energy -4.20 eV per formula unit
*/

Cl ×1 at 0.6315 0.5038 0.1430
Cl ×1 at 0.3433 0.2097 0.5772
Cl ×1 at 0.8713 0.4828 0.6888
Cl ×1 at 0.6501 0.8090 0.4299
Cl ×1 at 0.1402 0.8087 0.5742
Cl ×1 at 0.5219 0.8236 0.7941
O ×1 at 0.5024 0.5081 0.4913
Volume 466.7 Å³ per formula unit, formation energy -1.224 eV/atom

### ZrMo2
Space group Fmmm (No. 69), 12 atoms in the conventional cell
Cell: a = 3.213 Å, b = 4.744 Å, c = 13.625 Å
Zr ×4 at 0.5000 0.0000 0.5000
Mo ×8 at 0.0000 0.0000 0.3253
Volume 51.9 Å³ per formula unit, formation energy 0.088 eV/atom


Crystal structures (calculated, ±0.05 eV per atom)

### Ce3Sn
Space group R-3m (No. 166), 12 atoms in the conventional cell
Cell: a = 3.533 Å, c = 33.169 Å
Ce ×6 at 0.0000 0.0000 0.7538; neighbours 3 Sn at 3.33 Å, 12 Ce at 3.53–5.00 Å
Ce ×3 at 0.3333 0.6667 0.6667; neighbours 18 Ce at 3.53–5.00 Å
Sn ×3 at 0.6667 0.3333 0.8333; neighbours 6 Ce at 3.33 Å
Volume 119.6 Å³ per formula unit, formation energy -1.07 eV per formula unit

---

### Ce2Sn3
Space group P-1 (No. 2), 20 atoms in the conventional cell
Cell: a = 6.406 Å, b = 8.466 Å, c = 11.134 Å, α = 107.04 °, β = 96.94 °, γ = 99.93 °
Ce ×2 at 0.3298 0.0334 0.7452; neighbours 9 Sn at 3.22–3.79 Å, 8 Ce at 3.95–4.85 Å
Ce ×2 at 0.9560 0.2505 0.0530; neighbours 10 Sn at 3.22–3.74 Å, 9 Ce at 4.10–4.80 Å
Ce ×2 at 0.5611 0.4284 0.3367; neighbours 9 Sn at 3.20–3.56 Å, 8 Ce at 3.71–4.85 Å
Ce ×2 at 0.1316 0.7537 0.3825; neighbours 8 Sn at 3.13–3.58 Å, 9 Ce at 3.96–4.92 Å
Sn ×2 at 0.0501 0.3520 0.3794; neighbours 3 Sn at 3.01–3.31 Å, 7 Ce at 3.31–3.56 Å
Sn ×2 at 0.3487 0.1682 0.4991; neighbours 2 Sn at 2.93–3.08 Å, 7 Ce at 3.27–3.79 Å
Sn ×2 at 0.4365 0.1665 0.0524; neighbours 2 Sn at 2.98–3.01 Å, 6 Ce at 3.20–3.74 Å
Sn ×2 at 0.3272 0.5973 0.1376; neighbours 2 Sn at 2.90–2.92 Å, 5 Ce at 3.17–3.32 Å
Sn ×2 at 0.2217 0.4068 0.8648; neighbours 2 Sn at 2.90–2.92 Å, 5 Ce at 3.13–3.29 Å
Sn ×2 at 0.1780 0.0395 0.2240; neighbours 3 Sn at 2.93–3.01 Å, 6 Ce at 3.24–3.53 Å
Volume 139.8 Å³ per formula unit, formation energy -4.20 eV per formula unit